Dahlias are a genus of flowers in the daisy family native to Central and South America. With eight sets of chromosomes they vary in color, shape and size far more than most flowers. So, whether you want bold drama or whimsy, classic formality or a romantic cottage-garden feel, you can find the perfect dahlia for your garden that will bloom from mid to late summer until frost.
If you’re thinking about growing dahlias for the first time, it may be because you’ve seen a photograph of a spectacular flower - an enormous Cafe au Lait, a sculptural ball-form like cornel bronze, or an otherworldly cactus-form dahlia - and you want one for your own garden. In that case, you’ll want to purchase tubers - large underground roots like flower bulbs that form and multiply underground as a dahlia plant grows. Growing dahlias from tubers is the only way to get an exact clone of a specific variety you may want.

However, if you’re less particular about growing specific varieties, it is also possible to grow dahlias from seed that will produce tubers by the end of the growing season.
Why Grow Dahlias from Seed (VS Tubers)
The most important thing to know when deciding how you will grow your dahlias is that dahlia tubers will produce a clone of the original plant; one with exactly the same characteristics. Whereas dahlia seeds will not produce exact clones of their mother plant and may even look quite different. In other words, unlike tubers, dahlia seeds are not true to type.
At the same time, seed-grown dahlias aren’t completely random. They are likely to share at least some characteristics of the original plant. So it’s possible to buy seed mixtures that will produce a range of dahlias within certain parameters. For instance, Sarah Raven’s popular Bishop’s children mix will produce dahlias in a range of colors, sizes and petal shapes that all have dark purple to black foliage. Other mixes allow you to select for characteristics like height, double blooms, or a collarette or cactus shape.
On the other hand, if a random mix of dahlias is what you are looking for, some Dahlia farms, like the popular “bee’s choice” mix from Floret, offer random mixes of seeds from their farm’s selection. You may also be able to find a similar mix at a small dahlia farm that’s local to you. Keep in mind, though, that these sorts of mixes will tend to produce mostly single open-centre types of dahlias.
You may want to grow dahlias from tubers if:
- You want a specific variety in your garden.
- You prefer elaborate/non-single varieties of flowers.
- You don’t have the time to start and care for a lot of seedlings, stake the plants and dig the tubers in winter

You may want to grow dahlias from seed if:
- You want to save money in your garden - even if it means spending more time - by growing more plants for the cost of a few packets of seed.
- You want to learn to grow dahlias before investing in tubers. There is a lot of room for error when growing dahlias, from planting to staking and tuber storage. The stakes won’t be as high while you learn if your dahlias were grown from seed.
- You like surprises in the garden. With dahlia seeds you can never be sure exactly what flowers you will get, which can be part of the fun of gardening.
- You’re interested in creating your own Dahlia varieties
- You’re in it for the bees and pollinators. Seed grown dahlias tend to have open centers full of pollen that the bees absolutely love.
- You want to grow dahlias as annuals. Dahlias are not a low-maintenance flower, but you can eliminate a lot of the time required if you grow them from seed as annuals.
- Your garden is new and you’d like to fill in space until you can plant trees, shrubs and perennials, or until existing plants grow to their full size. Dahlias are perfect fillers as they can grow huge in one season.
Looking for more ways to create an exuberant garden without spending a fortune? Try propagating boxwood from cuttings.

How to Start Dahlia Seeds
Unless you live in a very warm climate with a long growing season, or don’t mind waiting till late summer for blooms, you will need to start your dahlia seeds indoors. In general, the best time to start is about 6-8 weeks before your last frost date, around the time you start your tomatoes. The exact right time for you will depend on a number of variables like your climate, how early you’d like to get blooms and the amount of effort you’re willing to put into caring for seedlings.
If you’d like to get dahlia blooms earlier in the season, you can start your dahlia seeds even earlier, anywhere from 8-12 weeks before your last frost, though you will need to pot them up into larger containers one or two times before it will be safe to transplant them outdoors. This approach has the added benefit of giving you enough time to start more seeds if the germination rate of your initial seeds is low.
Notes on Dahlia Seed Germination
Dahlia seeds tend to have a relatively low germination rate that can be anywhere from 30% - 75%. This means you shouldn’t expect all of the seeds you sow to germinate and that is perfectly normal.

To maximize your germination rate:
- Start more seeds than you think you will want or need.
- Keep your dahlia seeds warm as you wait for them to germinate. Dahlia seeds like warm temperatures between 18F and 21C (64-70F). Placing your seed trays on a heat mat will help maintain that temperature. If you don’t have a heat mat you can try placing them in a relatively warm place in your house like a sunny window or on top of your refrigerator or dryer.
- Keep the growing medium moist but not soggy. If you have it, sprinkle the top of your seed trays with a thin layer of fine vermiculite and/or keep them covered with a plastic dome or plastic wrap until the seeds germinate so the top of the soil does not dry out.
Starting seeds with low germination rates can waste growing medium and space under your grow lights as cells remain empty with seeds that don’t germinate. This can be especially frustrating if you’re short on growing space or are trying to fit your seeds on a heat mat. There are a few germination strategies you can try to save space when working with tricky-to germinate seeds like dahlias:
- Try over-sowing seeds closely together in shallow single-cell trays rather than sowing one or two seeds in individual cells of standard cell trays. Plastic takeout containers and aluminum grilling trays work well for this. Once germination begins, prick the tiny seedlings out of the tray and transfer them to individual cell trays.
- Try the paper towel method of germination. Place your seeds on a damp paper towel, fold the towel over and place inside a plastic bag. Check regularly to see if the seeds have begun to germinate and transfer any that do to cell trays.
- Try starting your dahlia seeds in individual small ¾” soil blocks. Among its other advantages, soil-blocking is a great space-saving solution for when you are starting a lot of seeds, especially flowers and herbs with tiny seeds and slow growth or anything with low germination rates, like dahlias.

What you will Need to Grow Dahlias from Seed:
- Dahlia seeds
- Seed starting mix or soilless potting mix
- Seed trays or pots
- Heat mat (optional but recommended)
- Indoor grow lights
How to Start Dahlia Seeds: Step-by-Step
- Pre-moisten your growing medium. Ideally a seed-starting mix or a soilless potting mix. Avoid using soil from your garden.
- Fill your seed trays or pots with the growing medium, tamping it down to ensure the trays are full.
- Plant your dahlia seeds by placing them on the top of the growing medium and pressing them a few millimeters into the soil. If you are using cell packs, use 1-2 seeds per cell. If you are using a shallow tray with the intention of pricking seedlings out after they germinate, broadcast the seeds closely together over the top of the tray.
- Cover the tops of the seeds with the growing medium and top with a thin layer of fine vermiculite, if you have it.
- Mist the tops of the trays lightly with water and use either a plastic dome or a piece of plastic wrap to trap moisture around the seeds.
- Label your trays with the variety names.
- Place your seed trays or pots in a warm location, preferably on top of a heat mat.
- Once the seeds begin to germinate, move the trays beneath grow lights hung 1-2 inches above the trays.
For more details on how to start seeds, check out my guide to the basics of starting vegetable seeds indoors!

Seedling Care
Temperature, Moisture, light & Feeding
- Dahlia seedlings do best in slightly cooler temperatures than those required for germination. Remove them from the heat mat after germination.
- Maintain good ventilation around your seedlings. Don’t crowd them together too tightly if you can and use a small oscillating fan to mimic a slight breeze.
- Check the growing medium regularly and maintain a consistent level of moisture. You want the growing medium to be moist but not soggy. Ideally, water from the bottom.
- Dahlias need a lot of light. Keep them under grow lights for 14-16 hours a day, turning them off at night. If they get too large to fit under your grow lights you can transfer them to a bright south-facing window. As temperatures rise above 10C (50F) in the daytime, you can also begin to harden them off outside during the day, bringing them back inside at night.
- Once your dahlia seedlings have their first set of true leaves, fertilize them regularly. There are many approaches to doing this. Fertilize every 2 weeks or so and use whatever balanced water-soluble fertilizer you can find, dilute it with water to between ¼ and ½ of the recommended application and bottom-water your seedlings with it.
Pinching Dahlias
Pinching out the tops of your dahlia plants is a pruning technique that encourages some plants, like dahlias, to produce more branching, sturdier stems and more blooms. Like all pruning, pinching is a way of working with your plants, not against them, to produce the best possible plant. It can be difficult to do after taking so much care to grow your seedlings in the first place, but it’s for the best. I like to think of pinching out like killing your darlings - removing a sometimes beloved piece to make the whole better. Getting used to doing this will strengthen your plants and make you a better gardener.

Electron affinities of radicals, computed (isolated molecules, 298.15 K, from a machine-learned potential, ±2 kJ/mol):

radical: anion; electron affinity (kJ/mol)
COC(=O)c1ncccc1C[NH]: COC(=O)c1ncccc1C[NH-]; 119.9
[NH]CC1C=CC(c2ccc([N+](=O)[O-])cc2)C=C1: [NH-]CC1C=CC(c2ccc([N+](=O)[O-])cc2)C=C1; 142.9
CCCC=CC(=O)[CH]SC: CCCC=CC(=O)[CH-]SC; 179.7
O=C1[C](C2CCC2)CCC1CCl: O=C1[C-](C2CCC2)CCC1CCl; 192.5
C#C[CH]C(=O)N(C)CC(=O)OC: C#C[CH-]C(=O)N(C)CC(=O)OC; 195.4
C#CCC(=O)N(C)[CH]C(=O)OC: C#CCC(=O)N(C)[CH-]C(=O)OC; 200.7
CC(=O)NN1CC1[CH]C(=O)O: CC(=O)NN1CC1[CH-]C(=O)O; 240.6
C#CCCC(O)C([O])[SiH3]: C#CCCC(O)C([O-])[SiH3]; 243.5
[CH2]C(=O)NN1CC1CC(=O)O: [CH2-]C(=O)NN1CC1CC(=O)O; 252.6
CCc1cc([S])on1: CCc1cc([S-])on1; 268.4
C#CCCC([O])C(O)[SiH3]: C#CCCC([O-])C(O)[SiH3]; 291.6
C#Cc1cccc(C(=O)[N]CC(C)C)c1: C#Cc1cccc(C(=O)[N-]CC(C)C)c1; 296.7
CC(=O)[N]N1CC1CC(=O)O: CC(=O)[N-]N1CC1CC(=O)O; 306.4
[NH]C(=O)C1(F)CCOC1: [NH-]C(=O)C1(F)CCOC1; 316.8
[C]#CCC(=O)N(C)CC(=O)OC: [C-]#CCC(=O)N(C)CC(=O)OC; 327.4
[C]#Cc1cccc(C(=O)NCC(C)C)c1: [C-]#Cc1cccc(C(=O)NCC(C)C)c1; 329.9
[C]#CCCC(O)C(O)[SiH3]: [C-]#CCCC(O)C(O)[SiH3]; 346.7
CC(=O)NN1CC1CC([O])=O: CC(=O)NN1CC1CC(=O)[O-]; 399.1


**Computed heats of reaction (isolated molecules, 298.15 K, ±3 kJ/mol)**

reaction: ΔH (kJ/mol), Gibbs energy of reaction (kJ/mol)
CC1CCCCC1O → CC1CCCCC1=O + hydrogen ([H][H]): 61.3, 23.7
CC1CCCCC1O + chlorine (ClCl) → OC1CCCCC1CCl + hydrogen chloride (Cl): -122.4, -120.1
CC1CCCCC1O → CC1=CCCCC1 + water (O): 37.9, -11.0
CC1CCCCC1O → CC1C=CCCC1 + water (O): 45.7, -2.4
CCC1CCCCC1C + methane (C) → ethane (CC) + CC1CCCCC1C: 6.3, 3.6
CCC1CCCCC1C + chlorine (ClCl) → CCC1(Cl)CCCCC1C + hydrogen chloride (Cl): -142.4, -138.2
CCC1CCCCC1C + chlorine (ClCl) → CCC1CCCCC1(C)Cl + hydrogen chloride (Cl): -141.5, -138.9
CCC1CCCCC1F + chlorine (ClCl) → CCC1CCCCC1(F)Cl + hydrogen chloride (Cl): -138.8, -134.5
CCC1CCCCC1F + chlorine (ClCl) → CCC1C(F)CCCC1Cl + hydrogen chloride (Cl): -131.6, -127.6
CCC1CCCCC1F + methane (C) → ethane (CC) + CC1CCCCC1F: 8.2, 5.1

To pinch your dahlias, wait for the seedlings to reach 6-12 inches tall and use a pair of sharp clean pruners to snip off the top three to four inches from the main growing stem, cutting just above a leaf node. Dahlias are resilient plants, often growing back even when they are snapped off at ground level by the wind. They will quickly produce new growth after being pinched and by the end of the season you will have sturdier plants with far more blooms than if you had left the main stem to grow.
Potting Up
Depending on how early you start your dahlia seeds, you may need to pot them up once, or even twice, into larger containers before transplanting them into the garden. As your seedlings grow, periodically check their root growth by looking at the bottom of the tray to see if any roots are emerging from the drainage holes or popping them out of their pots to take a look at the roots. If the roots are filling up the growing medium and beginning to spiral, if the seedlings are getting very top-heavy for their pots or if they start drying out very quickly, it’s probably time to transfer them to a larger pot.
Transplanting Dahlia Seedlings Outside
Timing & Hardening Off
- Dahlias are very frost sensitive so you need to wait until any chance of frost has passed before transplanting your seedlings outside into the ground.
- Dahlias prefer night time temperatures of at least 15C (60F) (similar to warm-season vegetables like peppers and eggplants) So, depending on how quickly your climate warms up in the spring, you may need to wait a few weeks longer than your last frost date to plant them outside.
- A few weeks before you plant to transplant your seedlings, begin to harden off your dahlia seedlings by gradually introducing them to outdoor conditions. Start them off with short periods outside in a protected shady location and slowly move them to sunny areas for longer periods of time. Be sure to bring them back inside at night.

Location & Spacing
- When ready to transplant, choose a warm location that gets full-sun and has well-draining soil. Dahlias don’t love soil that’s too dry but they also don’t like heavy and overly wet soil. If your soil is too wet or heavy, add compost or grit at planting time. Dahlias work well in their own dedicated bed, especially if you plan to use them as cut flowers, or tucked in amongst other plants in herbaceous borders. You can also grow dahlias in pots, though they will require more maintenance. Use the largest pots you can and choose shorter or dwarf varieties.
- Dahlias can grow quite large, so plan to give each dahlia two or three feet if planting in mixed borders (though I like a closer spacing at about 12-18” between each plant). If planting in a dedicated dahlia bed, plant them closer together with 12” between each plant in rows about three feet apart.
Support & Staking
- Dahlia plants have delicate hollow stems so they will usually require some sort of staking or support. Stake your dahlias as early as possible, preferably at planting time.
- There are many ways to support your dahlias. Some people use 1-3 stakes per dahlia plant. I like to group 3 dahlias together around a sturdy foraged branch. If your dahlias are spaced closely together in dedicated dahlia beds, you may want to build a framework or grid around them using stakes and twine or netting. Foraged branches, bamboo canes and metal poles all make good staking materials.

- If you’d rather not bother with staking, choose shorter dahlia varieties like dwarf or bedding types, be sure to pinch the plants back to encourage sturdier bushier plants, and plant them in areas where they will be protected from strong winds. You risk losing plants if you don’t support them, though the plants will often grow back.
Care Over the Growing Season
- Dahlias are heavy feeders. I like to top with compost after planting, which I use as mulch, and sprinkle some all purpose slow release fertilizer - like a granular chicken manure - or bone meal over the soil. As the season progresses, fertilize with a water-soluble fertilizer every few weeks but avoid fertilizers that are high in nitrogen.
- Like most plants, dahlias need about 1 inch of water per week, sometimes 2 in the hot summer, but this will vary based on where you live, how much rain and humidity you get and how windy your garden is.
- Mulch your dahlias to conserve moisture and water deeply about once per week, 2-3 times a week during the hottest months of summer, unless it has rained a lot. Avoid watering over the top of your plants, aiming the water instead towards the base of the plants.
- Deadhead dahlias regularly to ensure a long flowering season.